**Exercise**
Which lines further on have "Rh2CuAl" in them? List them unchanged.

**Given**
+++
# Relaxed crystal structures (calculated, from a machine-learned potential, ±1.2 kcal/mol per atom)

### Pr2Cu5Al5
Space group Pmmm (No. 47), 12 atoms in the conventional cell
Cell: a = 4.029 Å, b = 5.251 Å, c = 9.554 Å
Pr ×1 at 0.0000 0.0000 0.5000; neighbours 10 Al at 3.16–3.31 Å, 8 Cu at 3.37 Å, 2 Pr at 4.03 Å
Pr ×1 at 0.0000 0.5000 0.0000; neighbours 6 Al at 3.00–3.09 Å, 12 Cu at 3.31–3.40 Å, 2 Pr at 4.03 Å
Al ×2 at 0.0000 0.0000 0.8304; neighbours 6 Cu at 2.52–2.59 Å, 2 Al at 2.96 Å, 3 Pr at 3.09–3.16 Å
Al ×2 at 0.0000 0.5000 0.3137; neighbours 4 Cu at 2.49 Å, 4 Al at 2.69–2.96 Å, 3 Pr at 3.00–3.17 Å
Al ×1 at 0.5000 0.5000 0.5000; neighbours 4 Al at 2.69 Å, 4 Cu at 2.72 Å, 4 Pr at 3.31 Å
Cu ×1 at 0.5000 0.0000 0.0000; neighbours 4 Al at 2.59 Å, 4 Cu at 2.73 Å, 4 Pr at 3.31 Å
Cu ×4 at 0.5000 0.2471 0.7486; neighbours 5 Al at 2.49–2.72 Å, 3 Cu at 2.60–2.73 Å, 4 Pr at 3.37–3.40 Å
Volume 202.1 Å³ per formula unit, formation energy -99 kcal/mol

---

### Re2Cu2Al
Space group P4/mbm (No. 127), 10 atoms in the conventional cell
Cell: a = 5.852 Å, c = 3.905 Å
Al ×2 at 0.0000 0.0000 0.0000; neighbours 4 Cu at 2.27 Å, 8 Re at 2.93 Å
Cu ×4 at 0.8637 0.3637 0.0000; neighbours 5 Cu at 2.26–3.21 Å, 2 Al at 2.27 Å, 6 Re at 2.55–2.64 Å
Re ×4 at 0.6649 0.1649 0.5000; neighbours 6 Cu at 2.55–2.64 Å, 5 Re at 2.73–3.09 Å, 4 Al at 2.93 Å
Volume 66.9 Å³ per formula unit, formation energy 49 kcal/mol

---

### Rh2CuAl
Space group Cm (No. 8), 8 atoms in the conventional cell
Cell: a = 9.348 Å, b = 2.789 Å, c = 4.364 Å, β = 113.13 °
Al ×2 at 0.8742 0.0000 0.9320; neighbours 7 Rh at 2.58–2.60 Å, 3 Cu at 2.67–2.78 Å, 2 Al at 2.79 Å
Cu ×2 at 0.6241 0.0000 0.3168; neighbours 7 Rh at 2.56–2.60 Å, 3 Al at 2.67–2.78 Å, 2 Cu at 2.79 Å
Rh ×2 at 0.8751 0.5000 0.4299; neighbours 3 Cu at 2.56–2.60 Å, 4 Al at 2.58–2.60 Å, 6 Rh at 2.69–3.38 Å
Rh ×2 at 0.6265 0.5000 0.8212; neighbours 4 Cu at 2.58–2.60 Å, 3 Al at 2.58 Å, 6 Rh at 2.69–3.38 Å
Volume 52.3 Å³ per formula unit, formation energy -38 kcal/mol

---

### Rh2CuAl
Space group Fm-3m (No. 225), 16 atoms in the conventional cell
Cell: a = 5.907 Å
Al ×4 at 0.0000 0.5000 0.5000; neighbours 8 Rh at 2.56 Å, 6 Cu at 2.95 Å
Cu ×4 at 0.0000 0.5000 0.0000; neighbours 8 Rh at 2.56 Å, 6 Al at 2.95 Å
Rh ×8 at 0.2500 0.2500 0.7500; neighbours 4 Al at 2.56 Å, 4 Cu at 2.56 Å, 6 Rh at 2.95 Å
Volume 51.5 Å³ per formula unit, formation energy -49 kcal/mol
Same arrangement of atoms: MgEr2Os, HfZrFe2, Pd2AuZn, MgNi2Al

---

### RuCu2Al7
Space group P4/mnc (No. 128), 40 atoms in the conventional cell
Cell: a = 6.392 Å, c = 14.828 Å
Al ×8 at 0.1563 0.6563 0.2500; neighbours 2 Ru at 2.52 Å, 7 Al at 2.75–2.99 Å
Al ×4 at 0.0000 0.0000 0.1306; neighbours 1 Ru at 2.50 Å, 4 Cu at 2.65 Å, 8 Al at 2.99 Å
Al ×16 at 0.2023 0.4149 0.0977; neighbours 1 Ru at 2.50 Å, 3 Cu at 2.52–2.60 Å, 7 Al at 2.75–2.99 Å
Cu ×8 at 0.2686 0.0860 0.0000; neighbours 8 Al at 2.52–2.65 Å, 3 Cu at 2.55–3.16 Å
Ru ×4 at 0.0000 0.0000 0.2995; neighbours 9 Al at 2.50–2.52 Å
Volume 151.5 Å³ per formula unit, formation energy -77 kcal/mol
Same arrangement of atoms: CoCu2Al7, FeCu2Al7

---

### Cu3Al13S24
Space group Cm (No. 8), 80 atoms in the conventional cell
Cell: a = 11.999 Å, b = 6.992 Å, c = 17.074 Å, β = 90.34 °
Al ×4 at 0.0775 0.2554 0.8375; neighbours 6 S at 2.33–2.45 Å
Al ×4 at 0.7564 0.2520 0.5009; neighbours 6 S at 2.37–2.43 Å
Al ×4 at 0.9142 0.7503 0.1620; neighbours 6 S at 2.36–2.44 Å
Al ×2 at 0.6620 0.5000 0.6613; neighbours 6 S at 2.34–2.45 Å
+++

**Solution**
### Rh2CuAl
### Rh2CuAl